Friday, March 17, 2006

War On Truth

Lord, I am not worthy to receive you. Say the word and my soul shall be healed.

The brilliance of this Bush administration’s war on truth was in commandeering an unsuspecting army that had already surrendered critical thinking skills in return for the promise of paradise. A lifetime of reciting self-deprecating mantras like the one above, and blind faith in a deity who would expect it in return for the favors his father sent him to bestow, prepared the Christian soldiers for an unapproachable administration, sent by a higher power that considers itself above question.

The war on truth is creative, carried out behind the scenes, between the lines, under the covers, and up their sleeves. A few subliminal messages, offered in the form of innocuous religious phrases, served as weapons to kill intellects and souls, leaving empty shells to skew the body count. The shells, accustomed to chanting thoughtlessly, now repeat the administration’s mantras like automatons.

Embracing God fearing as an admirable trait, Christian soldiers welcomed the opportunity to stockpile admiration, and readily assumed foreigner fearing, non-believer fearing, liberal fearing, and tax fearing. Proud of their Christian soldiers status, they sacrificed logic and accepted anything the administration presented as Christian values, without demanding harmony with their traditional values.

In meshing religion and politics, this administration [Bush] uses the bible to remind their followers that they already embrace one documented set of contradictions that can be interpreted to support whichever side of the issue benefits them at the time, and it would somehow be sacrilegious not to accept the same level of contradiction from their earthly leaders. They call on their followers to pray, when action would be more appropriate, knowing that puts them in the vulnerable position of waiting for what they trust as an infallible decision from a higher power. Questioning higher power, worldly or heavenly, is a weakness.

By combining religion and politics, this administration has successfully silenced millions of unsuspecting victims. Now, these people march in fear of losing paradise if they question their spiritual or mortal leaders. Stripped of free will and the ability to process new information, they aren’t capable of seeing what is happening to them, so we must protect them. We must become true soldiers in the war on truth, arm ourselves with facts, and combat the insidious messages they unknowingly spread. We must ask questions of and for them, and fight to refill their shells with what this administration took from them.

This administration [Bush] has capitalized on innocence and ignorance.

1 comment:

rommey said...

Good and honest assessment, thanks for posting your thoughts on the topic.

JCPS BusGate

Exercise.
Give each line further on that contains "nitric".

Given.
=====
# Reaction thermochemistry (calculated, gas phase, 298.15 K, machine-learned potential, ±0.7 kcal/mol)

reaction: ΔH (kcal/mol) | ΔG (kcal/mol) | log10 K
COCC(=NCC(C)C)OC + chlorine (ClCl) → COC(COCCl)=NCC(C)C + hydrogen chloride (Cl): -31.7 | -30.9 | 22.6
COCC(=NCC(C)C)OC + chlorine (ClCl) → COCC(=NCC(C)CCl)OC + hydrogen chloride (Cl): -29.5 | -28.7 | 21.1
COCC(=NCC(C)C)OC + hydrogen ([H][H]) → COCC(NCC(C)C)OC: -13.3 | -5.1 | 3.7
COCC(=NCC(C)C)OC + methane (C) → ethane (CC) + CCCN=C(COC)OC: 4.5 | 3.3 | -2.4
CC(C)(C)C(=O)CCC=O + methanol (CO) → COC(O)(CCC=O)C(C)(C)C: -3.5 | 10.8 | -7.9
CC(C)(C)C(=O)CCC=O + hydrogen cyanide (C#N) → CC(C)(C)C(O)(C#N)CCC=O: -11.2 | 1.2 | -0.9
CC(C)(C)C(=O)CCC=O + methane (C) → CC(C)(C)C=O + CCCC=O: 10.1 | 7.1 | -5.2
CC(C)(C)C(=O)CCC=O + methane (C) → CC(=O)C(C)(C)C + propanal (CCC=O): 4.3 | 1.5 | -1.1
CC(Cl)NC(=O)c1ccccc1 + nitric acid (O[N+](=O)[O-]) → CC(Cl)NC(=O)c1ccccc1[N+](=O)[O-] + water (O): -24.9 | -23.3 | 17.1
CC(Cl)NC(=O)c1ccccc1 + nitric acid (O[N+](=O)[O-]) → CC(Cl)NC(=O)c1ccc([N+](=O)[O-])cc1 + water (O): -29.0 | -27.6 | 20.2
CC(Cl)NC(=O)c1ccccc1 + water (O) → CC(N)Cl + benzoic acid (O=C(O)c1ccccc1): 0.6 | -0.8 | 0.6
CC(Cl)NC(=O)c1ccccc1 + chlorine (ClCl) → CC(Cl)NC(=O)c1ccc(Cl)cc1 + hydrogen chloride (Cl): -29.1 | -28.5 | 20.9
NCC(CCF)Oc1ccccc1 + nitric acid (O[N+](=O)[O-]) → NCC(CCF)Oc1cccc([N+](=O)[O-])c1 + water (O): -30.6 | -28.7 | 21.0
NCC(CCF)Oc1ccccc1 + methane (C) → ethylamine (CCN) + FCCCOc1ccccc1: 6.1 | 3.6 | -2.7
NCC(CCF)Oc1ccccc1 + nitric acid (O[N+](=O)[O-]) → NCC(CCF)Oc1ccccc1[N+](=O)[O-] + water (O): -27.7 | -25.6 | 18.7
NCC(CCF)Oc1ccccc1 + methane (C) → CCCF + NCCOc1ccccc1: 5.6 | 2.9 | -2.1
CC(C)CC(=O)c1cccc(C=O)c1 + hydroxylamine (NO) → CC(C)CC(=O)c1cccc(C=NO)c1 + water (O): -12.7 | -11.4 | 8.3
CC(C)CC(=O)c1cccc(C=O)c1 + hydrogen cyanide (C#N) → CC(C)CC(O)(C#N)c1cccc(C=O)c1: -6.5 | 5.0 | -3.7
CC(C)CC(=O)c1cccc(C=O)c1 + hydrogen cyanide (C#N) → CC(C)CC(=O)c1cccc(C(O)C#N)c1: -8.0 | 3.0 | -2.2
CC(C)CC(=O)c1cccc(C=O)c1 + methane (C) → propane (CCC) + CCC(=O)c1cccc(C=O)c1: 4.1 | 1.9 | -1.4
CC(C)(C)CC=CCC#N + chlorine (ClCl) → CC(C)(C)CC=CC(Cl)C#N + hydrogen chloride (Cl): -23.5 | -22.9 | 16.8
CC(C)(C)CC=CCC#N + hydrogen bromide (Br) → CC(C)(C)CC(Br)CCC#N: -15.7 | -4.2 | 3.1
CC(C)(C)CC=CCC#N + 1,3-butadiene (C=CC=C) → CC(C)(C)CC1CC=CCC1CC#N: -37.7 | -21.8 | 16.0
CC(C)(C)CC=CCC#N + chlorine (ClCl) → CC(C)(CCl)CC=CCC#N + hydrogen chloride (Cl): -29.6 | -28.7 | 21.0

-----

Reaction thermochemistry (computed, isolated molecules, 298.15 K, ±1.8 to 4 kJ/mol)

reaction,heat of reaction (kJ/mol),Gibbs energy of reaction (kJ/mol)
CC(=N)OCF + [H][H] ⇌ CC(N)OCF,-71,-33
CC(=N)OCF + C ⇌ CC + N=COCF,38,36
CC(=N)OCF + ClCl ⇌ N=C(CCl)OCF + Cl,-110,-107
CC(=N)OCF + ClCl ⇌ CC(=N)OC(F)Cl + Cl,-127,-124
CC(=N)OCN + ClCl ⇌ CC(=N)OC(N)Cl + Cl,-123,-123
CC(=N)OCN + ClCl ⇌ N=C(CCl)OCN + Cl,-110,-107
CC(=N)OCN + [H][H] ⇌ CC(N)OCN,-44,-8
CC(=N)OCN + C ⇌ CC + N=COCN,42,38
CC(=N)OCN(C)C + ClCl ⇌ CC(=N)OC(Cl)N(C)C + Cl,-137,-134
CC(=N)OCN(C)C + ClCl ⇌ CC(=N)OCN(C)CCl + Cl,-131,-129
CC(=N)OCN(C)C + C ⇌ CC + CN(C)COC=N,36,34
CC(=N)OCN(C)C + [H][H] ⇌ CC(N)OCN(C)C,-55,-16
CC(=N)OCO + ClCl ⇌ N=C(CCl)OCO + Cl,-108,-105
CC(=N)OCO ⇌ CC(=N)OC=O + [H][H],62,23
CC(=N)OCO + C ⇌ CC + N=COCO,38,36
CC(=N)OCO + [H][H] ⇌ CC(N)OCO,-48,-12
CC(=N)OCOC(C)=O + ClCl ⇌ CC(=N)OC(Cl)OC(C)=O + Cl,-121,-117
CC(=N)OCOC(C)=O + [H][H] ⇌ CC(=O)OCOC(C)N,-61,-24
CC(=N)OCOC(C)=O + ClCl ⇌ CC(=O)OCOC(=N)CCl + Cl,-108,-105
=====

Solution.
CC(Cl)NC(=O)c1ccccc1 + nitric acid (O[N+](=O)[O-]) → CC(Cl)NC(=O)c1ccccc1[N+](=O)[O-] + water (O): -24.9 | -23.3 | 17.1
CC(Cl)NC(=O)c1ccccc1 + nitric acid (O[N+](=O)[O-]) → CC(Cl)NC(=O)c1ccc([N+](=O)[O-])cc1 + water (O): -29.0 | -27.6 | 20.2
NCC(CCF)Oc1ccccc1 + nitric acid (O[N+](=O)[O-]) → NCC(CCF)Oc1cccc([N+](=O)[O-])c1 + water (O): -30.6 | -28.7 | 21.0
NCC(CCF)Oc1ccccc1 + nitric acid (O[N+](=O)[O-]) → NCC(CCF)Oc1ccccc1[N+](=O)[O-] + water (O): -27.7 | -25.6 | 18.7